Exercise.
Copy the lines below from the one with "### Ba2Co2CuY2FeO10" on.

Given.
____________
# Formation energy in kJ/mol of BaA2X4, Pnma (computed, ±3 kJ/mol per atom)

| A \ X | O | S | Se |
| --- | --- | --- | --- |
| Sm | -2393 | -1650 | -1532 |
| Gd | -2414 | -1654 | -1530 |
| Tb | -2437 | -1665 |  |
| Dy | -2453 | -1680 | -1556 |
| Ho | -2470 | -1683 |  |
| Er | -2482 | -1689 | -1561 |
| Tm | -2485 | -1677 | -1547 |
| Lu | -2493 | -1668 | -1533 |

---

# Crystal structures (±0.03 eV per atom)

### BaY3Cl11
Space group Pmma (No. 51), 30 atoms in the conventional cell
Cell: a = 10.149 Å, b = 5.277 Å, c = 18.845 Å
Ba ×2; neighbours 7 Cl at 2.85–3.36 Å
Y ×4; neighbours 6 Cl at 2.61–2.64 Å
Y ×2; neighbours 6 Cl at 2.62–2.64 Å
Cl ×2; neighbours 2 Ba at 2.85 Å
Cl ×4; neighbours 1 Y at 2.61 Å, 2 Ba at 3.10–3.26 Å
Cl ×2; neighbours 2 Y at 2.63 Å, 1 Ba at 3.36 Å
Cl ×4; neighbours 2 Y at 2.64 Å
Cl ×2; neighbours 2 Y at 2.61 Å
Cl ×4; neighbours 2 Y at 2.62 Å
Cl ×2; neighbours 2 Y at 2.64 Å
Cl ×2; neighbours 2 Y at 2.64 Å
Volume 504.6 Å³ per formula unit, formation energy -39.41 eV per formula unit

### BaYCl5
Space group C2/c (No. 15), 28 atoms in the conventional cell
Cell: a = 5.460 Å, b = 19.002 Å, c = 6.738 Å, β = 92.93 °
Ba ×4; neighbours 10 Cl at 3.15–3.47 Å
Y ×4; neighbours 8 Cl at 2.69–2.90 Å
Cl ×8; neighbours 2 Y at 2.69–2.77 Å, 1 Ba at 3.15 Å
Cl ×8; neighbours 1 Y at 2.71 Å, 3 Ba at 3.16–3.25 Å
Cl ×4; neighbours 2 Y at 2.90 Å, 2 Ba at 3.47 Å
Volume 174.6 Å³ per formula unit, formation energy -19.71 eV per formula unit

### BaZnCl4
Space group Pbcn (No. 60), 24 atoms in the conventional cell
Cell: a = 6.456 Å, b = 15.246 Å, c = 6.776 Å
Ba ×4; neighbours 8 Cl at 3.13–3.17 Å
Zn ×4; neighbours 4 Cl at 2.27–2.29 Å
Cl ×8; neighbours 1 Zn at 2.29 Å, 2 Ba at 3.13–3.15 Å
Cl ×8; neighbours 1 Zn at 2.27 Å, 2 Ba at 3.13–3.17 Å
Volume 166.7 Å³ per formula unit, formation energy -13.37 eV per formula unit

### Ba2CoCu2DyO7
Space group Pmmm (No. 47), 13 atoms in the conventional cell
Cell: a = 3.827 Å, b = 3.884 Å, c = 11.554 Å
Ba ×2; neighbours 10 O at 2.75–2.94 Å
Dy ×1; neighbours 8 O at 2.38–2.40 Å
Co ×1; neighbours 4 O at 1.79–1.94 Å
Cu ×2; neighbours 5 O at 1.92–2.37 Å
O ×2; neighbours 2 Cu at 1.92 Å, 2 Dy at 2.40 Å, 2 Ba at 2.94 Å
O ×2; neighbours 1 Co at 1.79 Å, 1 Cu at 2.37 Å, 4 Ba at 2.75 Å
O ×2; neighbours 2 Cu at 1.95 Å, 2 Dy at 2.38 Å, 2 Ba at 2.93 Å
O ×1; neighbours 2 Co at 1.94 Å, 4 Ba at 2.88 Å
Volume 171.7 Å³ per formula unit, formation energy -28.54 eV per formula unit

### Ba2Co2CuY2FeO10
Space group I4mm (No. 107), 36 atoms in the conventional cell
Cell: a = 5.490 Å, c = 14.999 Å
Ba ×4; neighbours 12 O at 2.75–3.07 Å
Y ×4; neighbours 8 O at 2.37–2.41 Å
Fe ×2; neighbours 5 O at 1.87–1.97 Å
Co ×2; neighbours 5 O at 1.79–1.98 Å
Co ×2; neighbours 5 O at 2.00–2.05 Å
Cu ×2; neighbours 5 O at 1.97–2.21 Å
O ×2; neighbours 1 Fe at 1.87 Å, 1 Co at 2.05 Å, 4 Ba at 2.75 Å
O ×2; neighbours 1 Co at 1.79 Å, 1 Cu at 2.21 Å, 4 Ba at 2.75 Å
O ×8; neighbours 1 Cu at 1.97 Å, 1 Fe at 1.97 Å, 2 Y at 2.41 Å, 2 Ba at 3.03 Å
O ×8; neighbours 2 Co at 1.98–2.00 Å, 2 Y at 2.37 Å, 2 Ba at 3.07 Å
Volume 226.1 Å³ per formula unit, formation energy -44.21 eV per formula unit

### Ba2CoCu2GdO7
Space group Pmmm (No. 47), 13 atoms in the conventional cell
Cell: a = 3.840 Å, b = 3.892 Å, c = 11.577 Å
Ba ×2; neighbours 10 O at 2.76–2.93 Å
Gd ×1; neighbours 8 O at 2.40–2.42 Å
Co ×1; neighbours 4 O at 1.78–1.95 Å
Cu ×2; neighbours 5 O at 1.93–2.36 Å
O ×2; neighbours 2 Cu at 1.93 Å, 2 Gd at 2.42 Å, 2 Ba at 2.93 Å
____________

Solution.
### Ba2Co2CuY2FeO10
Space group I4mm (No. 107), 36 atoms in the conventional cell
Cell: a = 5.490 Å, c = 14.999 Å
Ba ×4; neighbours 12 O at 2.75–3.07 Å
Y ×4; neighbours 8 O at 2.37–2.41 Å
Fe ×2; neighbours 5 O at 1.87–1.97 Å
Co ×2; neighbours 5 O at 1.79–1.98 Å
Co ×2; neighbours 5 O at 2.00–2.05 Å
Cu ×2; neighbours 5 O at 1.97–2.21 Å
O ×2; neighbours 1 Fe at 1.87 Å, 1 Co at 2.05 Å, 4 Ba at 2.75 Å
O ×2; neighbours 1 Co at 1.79 Å, 1 Cu at 2.21 Å, 4 Ba at 2.75 Å
O ×8; neighbours 1 Cu at 1.97 Å, 1 Fe at 1.97 Å, 2 Y at 2.41 Å, 2 Ba at 3.03 Å
O ×8; neighbours 2 Co at 1.98–2.00 Å, 2 Y at 2.37 Å, 2 Ba at 3.07 Å
Volume 226.1 Å³ per formula unit, formation energy -44.21 eV per formula unit

### Ba2CoCu2GdO7
Space group Pmmm (No. 47), 13 atoms in the conventional cell
Cell: a = 3.840 Å, b = 3.892 Å, c = 11.577 Å
Ba ×2; neighbours 10 O at 2.76–2.93 Å
Gd ×1; neighbours 8 O at 2.40–2.42 Å
Co ×1; neighbours 4 O at 1.78–1.95 Å
Cu ×2; neighbours 5 O at 1.93–2.36 Å
O ×2; neighbours 2 Cu at 1.93 Å, 2 Gd at 2.42 Å, 2 Ba at 2.93 Å